WIMAS is a joint project between the Kansas Geological Survey and the Kansas Department of Agriculture, Division of Water Resources

The Kansas Department of Agriculture, Division of Water Resources (DWR) and Kansas Geological Survey (KGS) exercises great care in the creation of its Water Information Management and Analysis System (WIMAS) program. However, the DWR or KGS offers no warranty or guarantee of the accuracy or completeness of the WIMAS program and the data contained therein, the DWR or KGS assumes no liability for errors in, interpretation of, or use of these data.

Water rights are dynamic and often complex entities. The water rights data used in WIMAS represents the water rights files as of 10/06/2024 and should not be viewed as current. A new water rights data set for the WIMAS program is generated weekly.

Information provided in WIMAS can not be used to determine whether a water right has been lawfully used in accordance with the terms, conditions and limitations specified in the vested right, certificate or permit. To obtain current standing information on a particular water right file, please contact the DWR.

The term "status", as used in the WIMAS program, denotes one of the following phases of a water right's development: (1) The application is pending initial review by the DWR; (2) A permit has been issued; (3) The DWR has received a notice and proof of completion of the diversion works; (4) The time to perfect the water right has expired; (5) A Certificate of Appropriation has been issued; or (6) The water right has been dismissed for some reason.

____________
## Heats of reaction, computed (isolated molecules, 298.15 K, ±0.9 kcal/mol)

| reaction | type | reaction enthalpy (kcal/mol) |
| --- | --- | --- |
| CSc1cccc(C=CCC(N)=O)c1 + nitric acid (O[N+](=O)[O-]) → CSc1cc(C=CCC(N)=O)cc([N+](=O)[O-])c1 + water (O) | nitration of the aromatic ring with nitric acid | -29.9 |

-----

Computed bonds broken and formed (gas phase, 298.15 K, bond dissociation enthalpies in kJ/mol, ±2 kJ/mol)

NCc1ccncc1S + CCl → CSc1cnccc1CN + Cl: ΔH -15 kJ/mol
  broken: S-H in NCc1ccncc1S 342, C-Cl in CCl 350
  formed: S-C in CSc1cnccc1CN 276, H-Cl in Cl 431

NCc1cnccc1C(F)(F)F + CCl → C + NC(Cl)c1cnccc1C(F)(F)F: ΔH -31 kJ/mol
  broken: H-C in NCc1cnccc1C(F)(F)F 332, C-Cl in CCl 350
  formed: H-C in C 438, C-Cl in NC(Cl)c1cnccc1C(F)(F)F 275
____________

Information contained in the WIMAS program is a public record; however, by accessing the WIMAS program, associated data, and any products generated by WIMAS (i.e. maps, graphs, tables, and reports) the user agrees that they will not use them for selling, or offering the sale, of any property or services in violation of K.S.A 45-220(c)(2).

Pasted in at this point: calculated results
**Computed reaction enthalpies from bond strengths (isolated molecules, 298.15 K, bond dissociation enthalpies in kJ/mol, ±2 kJ/mol)**

C=CCC1C=CNC=C1 + C → CC1C=CNC=C1 + C=CC
Broken: C-C in C=CCC1C=CNC=C1 196, C-H in C 438
Formed: C-C in CC1C=CNC=C1 257, C-H in C=CC 366
ΔH = 634 - 623 = 11 kJ/mol

For more information contact the DWR via the Internet or at (785) 564-6640.

By clicking the "I ACCEPT" button, you fully accept the responsibilties and use limitations listed above.

This material is based upon work supported by the State Water Plan Fund of the Kansas Water Office, Kansas GIS Policy Board under contract 2005-2108, and in part by the U.S. Geological Survey under Cooperative Agreement No. G16AS00062 and G17AS00032. The views and conclusions contained in this document are those of the authors and should not be interpreted as representing the opinions or policies of the State of Kansas or U.S. Geological Survey. Mention of trade names or commercial products does not constitute their endorsement by the State of Kansas or U.S. Geological Survey.